Joseph Conrad
As we continue to collect college honors essays, masters' theses and doctoral dissertations for the international bibliography we find many which would probably escape the notice of people working on Conrad. This list is a sampling to be expanded as the papers come to our attention.
Bartocci, Clara, "La Strutura Nella Maggiore Narrativa di Joseph Conrad: LORD JIM, NOSTROMO, THE SECRET AGENT," 209 pp, MA, 1970, Universita' Degli Studi di Perugia, Italy
Corsi, Giuliana, "Le idee politiche di Joseph Conrad," 147 pp, MA, 1970, Universita' Degli Studi di Pavia, Italy
Craven, Anna, "The Slav Element in Conrad," Senior Thesis, BA, 1952, University of Luigi Bocconi, Milan, Italy
Crosten, A. K., "Joseph Conrad: An Introductory Study," MA, 1952, University College, Jamaica
Currelli, Mario, "NOSTROMO: Note Interpretative," Ph. D., 1969, Universita' Degli Studi di Pisa, Italy - Abstract
Czubakowska, H., "The Narrator in the Structure of Three Novels by Joseph Conrad: HEART OF DARKNESS, LORD JIM and CHANCE," MA, 1958, Jagiellonian University, Cracow, Poland
Giacobelli, Francesco, master's thesis on NOSTROMO in English at the University of Venice in 1968, Ph. D. in 1973 with a dissertation on Conrad at the University of Padua and a book on Conrad published by Ugo Mursia of Milan, Italy, title unknown.
Johri, Amar, Nath, "Romance and Realism in the Novels of Joseph Conrad," Ph. D., 1967, Agra University, India
Raval, R. K., "LORD JIM:An Existential Analysis," MA, 1972, University of Agra (India) - Abstract
Mohd, Yaseen, "Joseph Conrad's Theory of Fiction," Ph. D., 1962, Allagarb Muslim University, India
Sinha, S. M., "The Craft of Joseph Conrad as a Novelist," Ph. D., 1944, Lucknow University, Lucknow, India
Utrecht-Visacher, H. E., "Some Comparisons between Conrad's LORD JIM and Multatuli's MAX HAVELAAR," Ph. D., 1965, Universitas Negeri Padjadjaran, Bandung, Indonesia
Vidan, Melendez, Ricardo, "Opresores y Oprimidos en la Obrda de Joseph Conrad, " MA, 1969, University of Madrid, Madrid, Spain
South African Theses on Conrad
Mitzi C. Anderson of the University of South Africa was kind enough to send this list of dissertations and theses. Click here!
Elena Sebezko's Work on Conrad
The JCF's Russian representative, Dr. Vladimir M. Bychenkov, of the Department of Philosophy at the University of Moscow, and his mother, Dr. Elena Sebezhko, a Conrad scholar of long standing, have faxed us her Conrad bibliography, including an abstract of her 1970 Pedagogical Institute of Moscow doctoral dissertation, "The Socio-Psychological Novels of Joseph Conrad, 1904-1914: The Problem of the Hero and Conflict." The abstract reads: Click here
Following is a list of dissertation titles for papers accepted for degrees by Russian universities. The JCF has requested abstracts if available and will publish them when and if they are received.
1. Kruglyak, M. T., "The Specificity of Realism in Joseph Conrad's Work, 1895- 1900," Moscow, 1967
2. Sebezhko, E. S., "Joseph Conrad's Socio-Psychological Novel, 1900-1914: The Problem of the Hero and the Conflict," Moscow, 1970
3. Voznesenskaya, I. A., "Joseph Conrad's Early Work: Toward the Evolution of the Writer's Aesthetic Views and Creative Method," Leningrad, 1976
4. Shilinya, B. K., "The Plot and Composition of Joseph Conrad's Novels," Moscow, 1977
5. Tsybul'skaya, V. V., "Joseph Conrad's Short Stories: Problems and Poetics," Kiev, 1982
6. Akhmechet, L. A., "Joseph Conrad's Artistic Skill, 1896-1902," Moscow, 1986
Hobart Ernest Rowlands
In 1923 Hobart Ernest Rowlands submitted and had accepted for the MA at Ohio State University a thesis entitled "Joseph Conrad and the Russian Novelists" in which he compares Conrad's Under Western Eyes and The Secret Agent with Turgenev's Fathers and Sons (for which Rowlands used the more literal translation Fathers and Children) and Smoke, Dostoyevsky's Crime and Punishment and Tolstoy's Anna Karenina. We attempted to borrow the paper on interlibrary loan but it was unavailable and one would have to go to Columbus to see it.

Write out the line further on that has "4.405 -0.352".

=====
# Calculated geometry and vibrations (gas phase, Å, at the energy minimum)

## CC#C[C@H]1C(=O)N[C@H]1Oc1ccccc1, C12H11NO2

26
C12H11NO2
C 0.181 3.008 -1.747
H 1.764 -1.356 -1.986
H -0.614 0.475 2.921
C 1.291 0.615 -1.384
C -3.308 -0.371 1.026
H -4.386 -0.298 1.014
H -3.189 -1.401 -0.849
H -0.046 3.178 -2.797
H 1.074 -2.362 0.158
C -1.197 0.069 2.107
N 2.933 -1.371 0.529
O 4.405 -0.352 -1.005
C -1.245 -1.087 -0.014
H -0.747 3.077 -1.180
C -2.579 0.163 2.087
C 3.337 -0.710 -0.603
H -0.743 -1.545 -0.852
O 0.834 -0.590 1.160
C 1.878 -0.683 -1.136
H -3.089 0.652 2.905
C -0.531 -0.558 1.055
C 0.794 1.700 -1.554
C 1.529 -1.372 0.230
C -2.636 -0.991 -0.016
H 0.848 3.798 -1.408
H 3.439 -1.689 1.339

Frequencies (harmonic, cm-1): 25, 26, 38, 58, 75, 102, 153, 219, 242, 268, 318, 348, 389, 411, 419, 451, 509, 515, 564, 608, 622, 688, 702, 763, 785, 799, 831, 862, 900, 914, 968, 978, 998, 1016, 1045, 1055, 1057, 1059, 1102, 1121, 1159, 1171, 1186, 1196, 1198, 1269, 1312, 1329, 1343, 1360, 1398, 1402, 1419, 1490, 1491, 1492, 1533, 1639, 1652, 1879, 2326, 3049, 3061, 3082, 3123, 3127, 3185, 3192, 3205, 3211, 3216, 3629
Zero-point energy: 534 kJ/mol
Entropy at 298.15 K (vibrations below 60 cm^-1 counted as 60): 498.6 J/(mol K)
Rotational constants (GHz): 0.982, 0.409, 0.333

## CC#C[C@H]1C(=O)N[C@H]1[S@](C)=O, C7H9NO2S

20
C7H9NO2S
C -1.914 0.937 0.546
H 0.416 -1.579 -2.255
C -0.170 0.426 -1.389
C 1.209 -0.903 1.277
H -2.576 0.729 2.533
H -0.621 0.612 -2.364
H -3.864 0.874 1.336
N 1.836 -0.131 -1.553
H 0.522 -0.072 1.421
S 0.580 -2.025 0.028
H 1.280 -1.498 2.183
H 2.197 -0.562 0.978
C -1.118 0.699 -0.329
C 1.240 1.090 -1.351
C -2.870 1.223 1.609
H -2.921 2.294 1.796
O 1.683 -2.983 -0.249
C 0.627 -0.911 -1.420
H 2.801 -0.420 -1.577
O 1.662 2.200 -1.220

Frequencies (harmonic, cm-1): 27, 45, 52, 78, 89, 188, 192, 237, 248, 266, 335, 349, 390, 436, 451, 494, 534, 618, 671, 710, 786, 870, 928, 954, 958, 980, 1031, 1056, 1058, 1098, 1132, 1173, 1207, 1259, 1314, 1335, 1348, 1370, 1421, 1461, 1469, 1490, 1492, 1872, 2322, 3052, 3053, 3081, 3091, 3126, 3131, 3160, 3166, 3622
Zero-point energy: 396 kJ/mol
Entropy at 298.15 K (vibrations below 60 cm^-1 counted as 60): 466.9 J/(mol K)
Rotational constants (GHz): 1.159, 0.794, 0.555

-----

## Bond dissociation enthalpy by substituent, calculated (isolated molecules, 298.15 K, from a machine-learned potential, ±2 kJ/mol)

{"substituent": "hydroxymethyl", "molecule": "N#Cc1cccc(CO)c1", "product": "N#Cc1c[c]cc(CO)c1 + [H]", "bond_dissociation_enthalpy_kj_per_mol": 474.2}
{"substituent": "methoxy", "molecule": "COc1cccc(C#N)c1", "product": "COc1c[c]cc(C#N)c1 + [H]", "bond_dissociation_enthalpy_kj_per_mol": 474.2}
{"substituent": "H", "molecule": "N#Cc1ccccc1", "product": "N#Cc1c[c]ccc1 + [H]", "bond_dissociation_enthalpy_kj_per_mol": 474.4}
{"substituent": "chloromethyl", "molecule": "N#Cc1cccc(CCl)c1", "product": "N#Cc1c[c]cc(CCl)c1 + [H]", "bond_dissociation_enthalpy_kj_per_mol": 475.3}
{"substituent": "trifluoromethyl", "molecule": "N#Cc1cccc(C(F)(F)F)c1", "product": "N#Cc1c[c]cc(C(F)(F)F)c1 + [H]", "bond_dissociation_enthalpy_kj_per_mol": 477.4}

{"substituent": "methyl", "molecule": "CC1CN(CN)CCO1", "product": "CC1CN(CN)C[CH]O1 + [H]", "bond_dissociation_enthalpy_kj_per_mol": 405.8}
{"substituent": "methoxycarbonyl", "molecule": "COC(=O)C1CN(CN)CCO1", "product": "COC(=O)C1CN(CN)C[CH]O1 + [H]", "bond_dissociation_enthalpy_kj_per_mol": 409.5}
=====

O 4.405 -0.352 -1.005